Fire Protection system  installer in Gurgaon

=====
Distorted molecules, calculated positions (Å) and forces (eV/Å, ±0.009). Atoms in the order of the SMILES, hydrogens last

NC/C=N\OC(=O)CC(=O)O

Energy above the relaxed shape: 4.348 eV

19
positions, forces
N -0.244 0.864 2.707 0.767 -6.175 -2.193
C 0.502 1.787 1.753 -3.852 3.023 3.033
C 1.200 1.265 0.648 0.965 -2.744 -6.484
N 0.607 0.734 -0.521 0.629 2.869 5.452
O -0.803 0.973 -0.272 -0.433 -2.482 -2.960
C -1.631 0.016 -1.245 6.186 1.786 2.933
O -2.754 0.072 -1.100 -4.251 -0.047 -0.278
C -0.729 -0.896 -1.993 3.259 -1.269 -0.553
C 0.101 -1.958 -1.158 -0.620 -0.239 4.466
O -0.091 -2.226 0.102 0.859 1.147 -6.168
O 1.141 -2.615 -1.861 -5.769 7.891 -6.653
H -0.958 0.109 2.101 2.243 3.186 1.650
H 0.526 -0.043 2.900 -2.324 3.343 -0.329
H 1.069 2.384 2.454 1.128 -0.327 -0.047
H -0.264 2.666 1.519 1.136 -2.142 -0.341
H 2.322 1.263 0.549 -1.311 -0.083 0.329
H -1.333 -1.479 -2.620 -1.028 -0.851 -1.028
H 0.096 -0.463 -2.656 -1.490 0.078 1.041
H 1.366 -3.091 -1.219 3.904 -6.963 8.130

N#Cc1ccc(/C=C/OCCO)cc1

Energy above the relaxed shape: 2.112 eV

25
positions, forces
N 0.408 5.022 -4.221 0.194 0.274 -0.295
C 0.428 4.102 -3.523 -0.724 -0.203 0.129
C 0.331 3.005 -2.612 1.879 -0.421 1.059
C -0.697 2.049 -2.665 -0.962 1.826 -1.093
C -0.814 1.038 -1.782 0.362 -0.976 0.466
C 0.182 0.861 -0.851 1.412 -1.913 3.153
C 0.132 -0.274 0.186 4.812 0.636 -0.355
C -0.900 -1.009 0.541 0.297 1.141 -0.604
O -0.933 -1.964 1.439 -1.771 -0.888 -0.563
C 0.282 -2.437 2.043 -1.726 1.750 -2.811
C -0.226 -3.499 2.840 4.369 1.414 7.198
O -1.043 -3.032 3.938 0.285 -0.504 -1.104
C 1.295 1.691 -0.748 -0.934 3.542 -3.604
C 1.392 2.861 -1.674 -4.690 -5.299 0.858
H -1.510 2.249 -3.342 0.000 -0.127 -0.400
H -1.570 0.271 -1.789 -0.417 0.315 -0.413
H 1.227 -0.567 0.625 -2.752 0.977 -1.026
H -1.788 -0.709 0.047 -1.445 -0.496 0.202
H 0.935 -2.701 1.234 0.681 -0.508 -0.173
H 0.579 -1.545 2.496 1.438 0.727 1.633
H 0.691 -3.888 3.433 -1.104 0.352 -0.902
H -0.544 -4.308 2.393 -2.307 -3.697 -2.731
H -1.853 -2.763 3.520 -0.604 0.328 -0.002
H 2.090 1.647 -0.074 0.765 -0.721 1.210
H 2.153 3.499 -1.630 2.941 2.471 0.169
=====
-- end --

Ensure the safety of your home or business with our cutting-edge fire alarm systems. Trust us for all your fire safety needs.

At ACS SMARTECH INDIA, we are committed to providing comprehensive fire protection solutions to safeguard lives, property, and assets from the devastating effects of fires. With our expertise, cutting-edge technologies, and dedication to safety, we offer a range of services and products tailored to meet the unique needs of our clients.

Our Services:

-- calculated results --
<<<
**Calculated effects of one substituent (gas phase, 298.15 K, ±2 kJ/mol)**

Bond dissociation enthalpy:

substituent: molecule, product, bond dissociation enthalpy (kJ/mol)
methoxycarbonyl: COC(=O)c1cccc(S(=O)(=O)NCC#N)c1, COC(=O)c1[c]ccc(S(=O)(=O)NCC#N)c1 + [H], 478.7
bromo: N#CCNS(=O)(=O)c1cccc(Br)c1, N#CCNS(=O)(=O)c1cc[c]c(Br)c1 + [H], 479.3
trifluoromethyl: N#CCNS(=O)(=O)c1cccc(C(F)(F)F)c1, N#CCNS(=O)(=O)c1cc[c]c(C(F)(F)F)c1 + [H], 480.2
methylthio: CSc1cccc(S(=O)(=O)NCC#N)c1, CSc1[c]ccc(S(=O)(=O)NCC#N)c1 + [H], 474.7
dimethylamino: CN(C)c1cccc(S(=O)(=O)NCC#N)c1, CN(C)c1[c]ccc(S(=O)(=O)NCC#N)c1 + [H], 467.4
carboxy: N#CCNS(=O)(=O)c1cccc(C(=O)O)c1, N#CCNS(=O)(=O)c1cc[c]c(C(=O)O)c1 + [H], 478.9
isopropyl: CC(C)c1cccc(S(=O)(=O)NCC#N)c1, CC(C)c1[c]ccc(S(=O)(=O)NCC#N)c1 + [H], 470.6
methoxy: COc1cccc(S(=O)(=O)NCC#N)c1, COc1[c]ccc(S(=O)(=O)NCC#N)c1 + [H], 474.4
hydroxy: N#CCNS(=O)(=O)c1cccc(O)c1, N#CCNS(=O)(=O)c1cc[c]c(O)c1 + [H], 476.6
ethynyl: C#Cc1cccc(S(=O)(=O)NCC#N)c1, C#Cc1[c]ccc(S(=O)(=O)NCC#N)c1 + [H], 479.2
mercapto: N#CCNS(=O)(=O)c1cccc(S)c1, N#CCNS(=O)(=O)c1cc[c]c(S)c1 + [H], 474.0
formyl: N#CCNS(=O)(=O)c1cccc(C=O)c1, N#CCNS(=O)(=O)c1cc[c]c(C=O)c1 + [H], 476.9
acetyl: CC(=O)c1cccc(S(=O)(=O)NCC#N)c1, CC(=O)c1[c]ccc(S(=O)(=O)NCC#N)c1 + [H], 472.7
fluoro: N#CCNS(=O)(=O)c1cccc(F)c1, N#CCNS(=O)(=O)c1cc[c]c(F)c1 + [H], 484.7
carbamoyl: N#CCNS(=O)(=O)c1cccc(C(N)=O)c1, N#CCNS(=O)(=O)c1cc[c]c(C(N)=O)c1 + [H], 483.1
tert-butyl: CC(C)(C)c1cccc(S(=O)(=O)NCC#N)c1, CC(C)(C)c1[c]ccc(S(=O)(=O)NCC#N)c1 + [H], 467.9
H: N#CCNS(=O)(=O)c1ccccc1, N#CCNS(=O)(=O)c1cc[c]cc1 + [H], 473.9
methylsulfonyl: CS(=O)(=O)c1cccc(S(=O)(=O)NCC#N)c1, CS(=O)(=O)c1[c]ccc(S(=O)(=O)NCC#N)c1 + [H], 480.5
aminomethyl: N#CCNS(=O)(=O)c1cccc(CN)c1, N#CCNS(=O)(=O)c1cc[c]c(CN)c1 + [H], 472.9
methyl: Cc1cccc(S(=O)(=O)NCC#N)c1, Cc1[c]ccc(S(=O)(=O)NCC#N)c1 + [H], 473.6

methylsulfonyl: C=Cc1ccc(S(C)(=O)=O)cc1, C=Cc1[c]cc(S(C)(=O)=O)cc1 + [H], 470.9
4-aminophenyl: C=Cc1ccc(-c2ccc(N)cc2)cc1, C=Cc1[c]cc(-c2ccc(N)cc2)cc1 + [H], 468.5
methoxycarbonyl: C=Cc1ccc(C(=O)OC)cc1, C=Cc1[c]cc(C(=O)OC)cc1 + [H], 470.1
amino: C=Cc1ccc(N)cc1, C=Cc1[c]cc(N)cc1 + [H], 468.7
vinyl: C=Cc1ccc(C=C)cc1, C=Cc1[c]cc(C=C)cc1 + [H], 468.8
4-pyridyl: C=Cc1ccc(-c2ccncc2)cc1, C=Cc1[c]cc(-c2ccncc2)cc1 + [H], 472.9
carbamoyl: C=Cc1ccc(C(N)=O)cc1, C=Cc1[c]cc(C(N)=O)cc1 + [H], 469.8
hydroxymethyl: C=Cc1ccc(CO)cc1, C=Cc1[c]cc(CO)cc1 + [H], 471.9
acetoxy: C=Cc1ccc(OC(C)=O)cc1, C=Cc1[c]cc(OC(C)=O)cc1 + [H], 470.1
cyclopropyl: C=Cc1ccc(C2CC2)cc1, C=Cc1[c]cc(C2CC2)cc1 + [H], 471.5
trifluoromethyl: C=Cc1ccc(C(F)(F)F)cc1, C=Cc1[c]cc(C(F)(F)F)cc1 + [H], 471.4
silyl: C=Cc1ccc([SiH3])cc1, C=Cc1[c]cc([SiH3])cc1 + [H], 468.2
methyl: C=Cc1ccc(C)cc1, C=Cc1[c]cc(C)cc1 + [H], 471.7

Deprotonation enthalpy:

substituent: molecule, product, deprotonation enthalpy (kJ/mol)
nitro: O=C(NCCO)NC[N+](=O)[O-], O=C([N-]C[N+](=O)[O-])NCCO, 1412.6
acetyl: CC(=O)CNC(=O)NCCO, CC(=O)C[N-]C(=O)NCCO, 1450.2
acetoxy: CC(=O)OCNC(=O)NCCO, CC(=O)OC[N-]C(=O)NCCO, 1452.4
trifluoromethyl: O=C(NCCO)NCC(F)(F)F, O=C([N-]CC(F)(F)F)NCCO, 1421.3
hydroxy: O=C(NCO)NCCO, O=C([N-]CO)NCCO, 1447.8
fluoro: O=C(NCF)NCCO, O=C([N-]CF)NCCO, 1452.4
phenyl: O=C(NCCO)NCc1ccccc1, O=C([N-]Cc1ccccc1)NCCO, 1451.4
ethyl: CCCNC(=O)NCCO, CCC[N-]C(=O)NCCO, 1466.8
benzyl: O=C(NCCO)NCCc1ccccc1, O=C([N-]CCc1ccccc1)NCCO, 1463.9
formyl: O=CCNC(=O)NCCO, O=CC[N-]C(=O)NCCO, 1456.2
vinyl: C=CCNC(=O)NCCO, C=CC[N-]C(=O)NCCO, 1463.5
H: CNC(=O)NCCO, C[N-]C(=O)NCCO, 1479.3
>>>

  1. Fire Detection and Alarm Systems: We design, install, and maintain state-of-the-art fire detection and alarm systems that provide early warning of fire hazards, allowing for prompt evacuation and response. Our systems are equipped with advanced sensors, detectors, and notification devices to ensure reliable performance and compliance with industry standards.
  2. Fire Suppression Systems: Our fire suppression systems utilize various suppression agents such as water, foam, gas, or chemical agents to extinguish or control fires effectively. From sprinkler systems and water mist systems to clean agent systems and foam systems, we offer customized solutions tailored to the specific fire risks and environments of our clients.
  3. Emergency Lighting and Evacuation Systems: We provide emergency lighting systems and evacuation signage to guide occupants to safety during fire emergencies, even in low visibility conditions. Our systems are designed to comply with regulatory requirements and ensure safe and orderly evacuation from the building.
  4. Fire Extinguishers and Equipment: We supply a wide range of fire extinguishers, fire hoses, fire hydrants, and firefighting equipment to equip buildings and facilities with essential tools for first response and fire containment. Our products are certified and tested to meet industry standards for reliability and effectiveness.
  5. Fire Safety Training and Education: We offer fire safety training programs and educational resources to raise awareness, promote best practices, and empower individuals to respond effectively to fire emergencies. Our training courses cover topics such as fire prevention, evacuation procedures, fire extinguisher use, and emergency response protocols.

fire safety equipment supplier in Gurgaon 

(a data listing from elsewhere)
/*
## Computed conformers (isolated molecules, atoms numbered as in the SMILES, hydrogens last, ±0.4 kJ/mol)

### C#Cn1nc(O)c2c1CN[C@@H](S(C)(=O)=O)[C@H]2Cl

conformer: shape | ΔE (kJ/mol)
1: N4-C5-O6-H19 -1°; N10-C11-S12-C13 -71° | 0.00
2: N4-C5-O6-H19 -1°; N10-C11-S12-C13 -153° | 9.59
3: N4-C5-O6-H19 -159°; N10-C11-S12-C13 -70° | 11.08
4: N4-C5-O6-H19 -1°; N10-C11-S12-C13 163° | 11.10
5: N4-C5-O6-H19 -168°; N10-C11-S12-C13 91° | 14.87

### C#Cn1nc(OC)nc1N(CC(C)(C)CNC)c1ncc(Cl)s1

1: N4-C5-O6-C7 2°; N8-C9-N10-C11 35°; C9-N10-C11-C12 82°; N10-C11-C12-C13 56°; C11-C12-C15-N16 -62°; hydrogen bond N16-H···N8 2.28 Å | 0.00
2: N4-C5-O6-C7 -180°; N8-C9-N10-C11 37°; C9-N10-C11-C12 82°; N10-C11-C12-C13 56°; C11-C12-C15-N16 -62° | 6.71
3: N4-C5-O6-C7 1°; N8-C9-N10-C11 38°; C9-N10-C11-C12 86°; N10-C11-C12-C13 -62°; C11-C12-C15-N16 60° | 8.49
4: N4-C5-O6-C7 1°; N8-C9-N10-C11 39°; C9-N10-C11-C12 87°; N10-C11-C12-C13 60°; C11-C12-C15-N16 -173° | 9.83
5: N4-C5-O6-C7 0°; N8-C9-N10-C11 -22°; C9-N10-C11-C12 102°; N10-C11-C12-C13 68°; C11-C12-C15-N16 81° | 15.10

### C#Cn1nc([Si](C)(C)CC=C)c(SC)c1C#N

1: N4-C5-Si6-C7 118°; C5-Si6-C9-C10 53°; Si6-C9-C10-C11 -105°; C5-C12-S13-C14 108° | 0.00
2: N4-C5-Si6-C7 -124°; C5-Si6-C9-C10 -66°; Si6-C9-C10-C11 -105°; C5-C12-S13-C14 -105° | 0.39
3: N4-C5-Si6-C7 122°; C5-Si6-C9-C10 177°; Si6-C9-C10-C11 102°; C5-C12-S13-C14 -111° | 1.25
4: N4-C5-Si6-C7 0°; C5-Si6-C9-C10 175°; Si6-C9-C10-C11 103°; C5-C12-S13-C14 110° | 1.33
5: N4-C5-Si6-C7 -124°; C5-Si6-C9-C10 173°; Si6-C9-C10-C11 102°; C5-C12-S13-C14 -101° | 1.63

### C#Cn1nc2c(n1)[C@@H](CCCN1CS[C@@H]3CC[C@@H]31)NCC2

1: C6-C8-C9-C10 59°; C8-C9-C10-C11 -174°; C9-C10-C11-N12 53°; C10-C11-N12-C13 64° | 0.00
2: C6-C8-C9-C10 -180°; C8-C9-C10-C11 51°; C9-C10-C11-N12 48°; C10-C11-N12-C13 69° | 1.53
3: C6-C8-C9-C10 55°; C8-C9-C10-C11 168°; C9-C10-C11-N12 -64°; C10-C11-N12-C13 162° | 1.94
4: C6-C8-C9-C10 -179°; C8-C9-C10-C11 78°; C9-C10-C11-N12 -60°; C10-C11-N12-C13 171° | 2.04
5: C6-C8-C9-C10 -65°; C8-C9-C10-C11 -63°; C9-C10-C11-N12 75°; C10-C11-N12-C13 76° | 2.12

### C#Cn1nc2c(n1)[C@@H](CCCN1CS[C@H]3CC[C@H]31)NCC2

1: C6-C8-C9-C10 179°; C8-C9-C10-C11 51°; C9-C10-C11-N12 48°; C10-C11-N12-C13 -167° | 0.00
2: C6-C8-C9-C10 37°; C8-C9-C10-C11 52°; C9-C10-C11-N12 49°; C10-C11-N12-C13 -177°; hydrogen bond N19-H···N12 2.12 Å | 0.74
3: C6-C8-C9-C10 54°; C8-C9-C10-C11 64°; C9-C10-C11-N12 51°; C10-C11-N12-C13 -161° | 0.75
4: C6-C8-C9-C10 58°; C8-C9-C10-C11 179°; C9-C10-C11-N12 -178°; C10-C11-N12-C13 -75° | 1.71
5: C6-C8-C9-C10 -180°; C8-C9-C10-C11 174°; C9-C10-C11-N12 57°; C10-C11-N12-C13 -164° | 2.35

### C#Cn1ncc(/C(=N/O)SC)n1

1: C5-C6-C7-N8 -2°; C7-N8-O9-H15 -4°; C6-C7-S10-C11 -63° | 0.00
2: C5-C6-C7-N8 -7°; C7-N8-O9-H15 -179°; C6-C7-S10-C11 146° | 0.52
3: C5-C6-C7-N8 -154°; C7-N8-O9-H15 178°; C6-C7-S10-C11 -140° | 6.07
4: C5-C6-C7-N8 -150°; C7-N8-O9-H15 3°; C6-C7-S10-C11 65° | 14.09

* * *

Isomers of C13H11N5O4 (calculated, gas phase, 298.15 K, ±0.3 kcal/mol)

isomer	relative enthalpy (kcal/mol)
CC(=O)Nc1nc(/C=N/O)cnc1C(=O)Oc1ccccn1	0.0
CC(=O)Nc1nc(/C=N\O)cnc1C(=O)Oc1ccccn1	0.8
*/
(end of the data)

  1. Expertise and Experience: With years of experience in the fire protection industry, our team of professionals brings expertise, knowledge, and technical skills to every project, ensuring quality results and customer satisfaction.
  2. Customized Solutions: We understand that every client has unique fire protection needs and challenges. That’s why we offer customized solutions tailored to the specific requirements, budget, and goals of our clients, ensuring optimal protection and peace of mind.
  3. Reliability and Quality: We are committed to delivering reliable, high-quality fire protection solutions that meet or exceed industry standards for performance, safety, and reliability. Our products and services undergo rigorous testing and quality assurance to ensure durability and effectiveness.
  4. Compliance and Certification: We adhere to all relevant codes, regulations, and standards governing the design, installation, and maintenance of fire protection systems. Our company is certified and accredited by leading industry organizations to provide assurance of compliance and quality.
  5. Customer Service and Support: At ACS SMARTECH INDIA, customer satisfaction is our top priority. We strive to provide exceptional customer service, responsive support, and timely assistance to address our clients’ needs and concerns promptly.

Contact Us Today for Fire Protection Solutions

Protect your property, assets, and occupants from the threat of fires with comprehensive fire protection solutions from ACS SMARTECH NDIA. Whether you need fire detection systems, suppression systems, emergency lighting, or training services, we have the expertise and resources to meet your needs. Contact us today to schedule a consultation and learn more about how we can help you achieve peace of mind through effective fire protection.